+++
## Calculated conformers of CS[C@H]1CCNc2occc21 (gas phase, atoms numbered as in the SMILES, hydrogens last, from a machine-learned potential, ±0.1 kcal/mol)

conformer	shape	energy above the lowest (kcal/mol)
1	C1-S2-C3-C4 75°	0.00
2	C1-S2-C3-C4 -69°	0.18
3	C1-S2-C3-C4 -173°	0.69
4	C1-S2-C3-C4 -80°	1.05
5	C1-S2-C3-C4 71°	1.41
+++

Write out the line before this that has "1.05".

4	C1-S2-C3-C4 -80°	1.05

Not running at least a mile to warmup before lifting

>not running at least a mile to warmup before lifting

Other urls found in this thread:

>not running to the gym, working out, then running home

You make me sick

>not climbing a tree then swing from tree to tree to get to the gym
You're never gonna make it

fatty detected

Isn't lifting then running better?

>doesn't already go to the jungle gym to get swing routine in

>he doesn't long jump from tree to tree
Are you even trying to make it?

How can Veeky Forums be so consistently wrong?

Cardio is for faggots. I spent a total of 7 minutes running in the gym during the one year I've been lifting.

don't be a twat running is healthy and endurance is important

I did swimming and water polo. I can swim as long as I want, but I can't run for longer than 15 seconds without almost collapsing.

>being too poor to afford a bicycle


6'3 famalam :)

How much do you think he weighs? 75kgs at most i think

>killing gains

>I can swim as long as I want, but I can't run for longer than 15 seconds

: ^ )

This is the ideal body

>gym exactly 1 mile from my apartment

god wills it

>not running alongside a road, jumping over obstacles, running along powerlines and swinging over buildings as some kid in the backseat of a car watches your progress as he drives

Never gonna make it senpai

Thats why you have such a wide waist and look bloated even though you have abs and are muscular. You'd actually look more muscular if you dropped a few kgs and did more running/skipping

if you faggots dont acknowledge that literally any girl would go wide eye'd if you took off your shirt and saw that, youre delusional

>I wanna get better at basketball!
>better practice football, that will sure prepare me!

Seriously tho, 10 minutes high intensity, high resistance on the bike before lifting will raise your test through the roof

It is. Op is gay

>any girl or straight man

Hey OP, I saw a cardio thread last night similar to this one and actually did run/walk about a mile and a half to the gym last night. It felt great. Cardio is important.


Go to warmup here. I cool down on an elliptical but go backwards, them glut burns

I do this. Gets the heart pumping and sweat going. Get heart rate usually up to 175bpm by the time I'm off the treadmill.

>not flying with your trunk to the gym

>not burrowing your way to the gym and exiting at your specific molehill for maximum bloatgains

Good game. Nice throwback

Down right retarded, do cardio post workout, pre weakens lifts and post means you have less energy making your heart work harder